[Material]
/*
**Enthalpies of isomers (calculated, isolated molecules, 298.15 K)**

**C5H9FO2 (±0.18 kcal/mol)**

isomer: enthalpy above the lowest of these (kcal/mol)
- CO[C@@H](O)/C=C\CF: 1.8
- CO[C@@H](O)/C=C/CF: 0.0

**C10H8FNO (±0.6 kcal/mol)**

- Cc1ccc(-c2cc(F)no2)cc1: 36.3
- C#Cc1cc(F)cc(NC(C)=O)c1: 32.2
- COc1ccc2ccc(F)nc2c1: 4.9
- COc1ccc2ccc(F)cc2n1: 2.7
- OCc1ccc2ccc(F)cc2n1: 1.8
- OCc1ccc2ccc(F)nc2c1: 0.0

**C4H6ClNO (±0.3 kcal/mol)**

- ClC/N=C/[C@@H]1CO1: 46.1
- O=C/C=N/CCCl: 22.8
- CC(=O)/C=N/CCl: 18.2
- C=NC(=O)CCCl: 13.8
- C/C=N/C(=O)CCl: 10.6
- CC(=O)/N=C/CCl: 9.8
- N#CC[C@@H](O)CCl: 6.0
- CC(=O)N/C=C\Cl: 0.0

**C14H20F3N3O2S (±0.3 kcal/mol)**

- C[C@@H]([C@@H]1CN1)[C@@H](C[C@@H]1[C@H]2NCC[C@@H]2S[C@@H]1OC#N)OC(F)(F)F: 9.0
- C[C@@H]([C@@H]1CN1)[C@H](C[C@@H]1[C@H]2NCC[C@H]2S[C@H]1OC#N)OC(F)(F)F: 0.4
- C[C@@H]([C@@H]1CN1)[C@@H](C[C@H]1[C@@H]2NCC[C@@H]2S[C@@H]1OC#N)OC(F)(F)F: 0.1
- C[C@@H]([C@@H]1CN1)[C@H](C[C@H]1[C@@H]2NCC[C@@H]2S[C@@H]1OC#N)OC(F)(F)F: 0.0

**C10H17F3O2 (±0.7 kcal/mol)**

- CO[C@@H]1[C@H](C)CCCC[C@@H]1OC(F)(F)F: 25.2
- CC(=O)O[C@@H](CCC(C)C)CC(F)(F)F: 0.0

**C3H3NO2 (±0.3 kcal/mol)**

- Oc1ccno1: 25.9
- Oc1ccon1: 25.5
- C#CNC(=O)O: 18.0
- [C-]#[N+]CC(=O)O: 9.3
- Oc1cnco1: 6.2
- Oc1ncco1: 0.0

**C7H14NOP (±0.2 kcal/mol)**

- CC/C=N\C(=O)CP(C)C: 2.0
- CC/C=N/C(=O)CP(C)C: 0.0

**C11H21NS (±0.6 kcal/mol)**

- C1CCN(CSC2CCCC2)CC1: 15.6
- CS[C@@H]1CC[C@H]2CCNC[C@H]2CC1: 12.6
- CN(C)[C@@H]1CCC[C@@H]2CSCC[C@H]21: 10.9
- CC[C@@H]1NCCC[C@@H]2CCCS[C@H]21: 10.8
- CC(C)(C)[C@@]12CCNC[C@@H]1CCS2: 10.7
- CN[C@@H]1CC[C@H]2CCCCS[C@H]2C1: 9.9
- N[C@@H]1CCCC[C@H]2CCSC[C@H]2C1: 8.9
- CC(C)[C@@H]1CC[C@H]2SCCC[C@@H]2N1: 0.0
*/

[Request]
Count the lines above that hold "Oc1ccno1".

[Reply]
1

GMC - What a Truck

Standard Bromjunaar


3/21 FNM, 3-1 Once again —March 23, 2014

Well, went 3-1 once again. This time I lost in the final round of the night at table 1 in a match-up that I wasn't all that confident with in the first place. I think I might need to tune the SB a bit to help vs UWx Control as those games have been my biggest bane so far with the deck.

Round 1: Grixis Mill, 2-0

This was a younger and more casual player whose deck seemed to be wanting to go in a couple different directions. Almost lost game 2 due to keeping a 1 lander and missing my turn 2 and 3 land drops. Managed to win with 4 cards left in the library.

Round 2: Rw Burn, 2-1

Guy was using a fairly standard list of Ash Zealots, Chandra's Phoenix, Satyr Firedancer and the such. He won game 1, I got games 2 and 3 after ripping his hand apart and then removing the creatures he had left over.

Round 3: UG Flash deck from last week, 2-1

Couple close games, he got mana flooded in one game (I think it was 2) and a little bit again in the last game.

Round 4: UWR control, 1-2

American control deck with a ton of draw including Izzet Charm, Quicken, Divination, and Sphinx's Revelation, and Azorius Charm. His game 1 win conditions included Assemble the Legion but for games 2 and 3 he switched over to Psychic Spiral and just milled me out by drawing a ton, countering stuff, killing stuff, and discarding stuff, until he had a lot of cards in there and then he would Spiral or Elixir of Immortality to put it all back in. Just buried me in cards that he kept drawing.

I seriously need to work on how I want to approach this type of match up (the entire UWx control family really). Discard would probably be a way to go but do you guys have any other suggestions?

Also, thinking about looking into Scavenging Ooze for this deck. What do you guys think?

Mr.Mill says... #1

lol, I've always loved golgari, great deck!(+1)

March 19, 2014 7:49 p.m.

Advice170 says... #2

Desecration Demon is $5. With the amount of removal you're running he's going to be better than Polukranos most of the time.

do it.

March 20, 2014 1:08 p.m.

Bromjunaar says... #3

Wow, he dropped a lot...

March 20, 2014 1:28 p.m.

reozataku says... #4

Have you thought about using Bow of Nylea with Polukranos, World Eater ?

You attack, Before blockers are declared you use his monstrosity ability. With Bow of Nylea out he has deathtouch when he attacks, target as many creatures as possible.

I run Golgari and love this trick.

Hope this helps.

March 20, 2014 2:51 p.m.

Bromjunaar says... #5

@reozataku, I have used that trick before in a Mono Green Devotion build but I'm not sure that it would be worth using the Bow for that one interaction. If this was a more creature heavy build where I could use more of it's abilities consistently, I believe that it would have a strong chance of being good. But I don't believe that this is the build that could use it effectively and to it's greatest potential.

March 20, 2014 4:59 p.m.

Karimzamrini says... #6

I really like this deck! I don't know how I feel about Courser of Kruphix in here though. I really like Scavenging Ooze in its place. I've one a lot of playtesting with it in my Golgari deck and it just seems better in a lot of situations.

Check out my Golgari Midrange deck here: Golgari Midrange [Competitive]

+1 From me! Awesome deck.

March 21, 2014 3:09 p.m.